UKHIYA: When Rohingya refugees began arriving in Bangladesh, after violence erupted in Myanmar's northern Rakhine State in August, local residents were puzzled to see some toting small solar panels on their shoulders. "When we saw they were carrying a solar panel with them, I was surprised. I would never do this in such a situation," Jashim Uddin, a tea stall owner in Ukhiya, in Bangladesh's Cox's Bazar, told the Thomson Reuters Foundation. Main Uddin, a government official in charge of Ukhiya sub-district during the Rohingya exodus, said the panels were being carried in despite the sound of gunfire on the border and reports of landmines.
More than 600,000 Rohingya Muslims have fled to Bangladesh from Myanmar's northern Rakhine State since August, when the Myanmar army launched a crackdown following attacks on police posts and an army base by Muslim militants.
Many reported making an arduous trek lasting between 5 and 15 days along hilly and waterlogged roads - but the hazardous journey did not prevent many of them from carrying a solar panel with them. "This solar panel saved my life," said Ayatullah, 18, once a shopkeeper in Myanmar's Mongdu township and now a resident of the Thaingkhali refugee camp in Bangladesh. He said he had to take care to avoid Myanmar's army when he fled the country.
~~~
Crystal structure (calculated, ±5 kJ/mol per atom)

Gd2CoNi3
Space group P-6m2 (No. 187), 6 atoms in the conventional cell
Cell: a = 3.973 Å, c = 7.642 Å
Gd ×2 at 0.6667 0.3333 0.2486
Co ×1 at 0.0000 0.0000 0.0000
Ni ×1 at 0.0000 0.0000 0.5000
Ni ×1 at 0.3333 0.6667 0.0000
Ni ×1 at 0.3333 0.6667 0.5000
Volume 104.5 Å³ per formula unit, formation energy -147 kJ/mol

* * *

Mixtures of solids and their lowest-energy products at 0 K (computed)

In2Se3 + 3 Zn -> 2 In + 3 ZnSe
Formation energies (eV): In2Se3 -3.296; Zn 0.000; In 0.000; ZnSe -1.846.
ΔE = 2×(0.000) + 3×(-1.846) − 1×(-3.296) − 3×(0.000) ≈ -2.24 ± 0.3 eV

Li2S + Sb2S3 -> 2 LiSbS2
Formation energies (eV): Li2S -4.63; Sb2S3 -1.53; LiSbS2 -3.12.
ΔE = 2×(-3.12) − 1×(-4.63) − 1×(-1.53) = -0.08 ± 0.18 eV

SbCl3 + PmCl3: no products of lower energy found

PtF4 + Zr -> Pt + ZrF4
Formation energies (eV): PtF4 -6.27; Zr 0.00; Pt 0.00; ZrF4 -19.89.
ΔE = 1×(0.00) + 1×(-19.89) − 1×(-6.27) − 1×(0.00) = -13.62 ± 0.12 eV

Na2S + Pb: no products of lower energy found

Ho2S3 + PdS2: no products of lower energy found

Ga2Te3 + TiTe2: no products of lower energy found

Lu2O3 + RuO2: no products of lower energy found

NaCl + Os: no products of lower energy found

AgI + Pt: no products of lower energy found
~~~
-- end --
"They were killing everyone they came across. We had to depend on information from our people about the safe route, and a mobile phone was needed for that. This solar panel helped us to charge the mobile phone," he said. A top United Nations human rights official said last week that Myanmar's security forces may be guilty of genocide against the Rohingya. Mainly Buddhist Myanmar denies atrocities against Rohingya, and said in September that nearly 400 people died in the fighting, mostly Rohingya insurgents. Ayatulla said that he only brought some clothing to Bangladesh, beside the solar panel. "I thought even if I could not take anything, I must take the solar panel," he said.
Lighting the way
Interviews by the Thomson Reuters Foundation with more than 50 Rohingya refugees in Balukhali and Thaingkhali camps in Ukhiya, and observations of refugee households in the camps, suggest large numbers of refugee families brought solar panels with them. Refugees used the panels, each the size of a laptop computer and fitted with a battery and a small light, to charge mobile phones and provide light at night on the hilly jungle roads on their way to Bangladesh, they said. Many said they also thought that the panels would also come in useful if they had to live on the streets in Bangladesh.
Rashida Begum, 45, from Napura village near Mongdu, made the five-day walk to Bangladesh with three sons and three daughters, bringing a solar panel but no other belongings. "This helped me a lot while we stayed in the jungle at night. Without this solar panel, we might not (have reached) Bangladesh," she said. "It was a difficult thing for me to carry this, but I did it thinking it would be useful for me." Mohammad Yaser, a refugee from Kearipara, near Mongdu, said many rural areas of Rakhine State lack grid electricity connections. Most families used solar panels for lighting at night and other daily activities, while others used candles or kerosene lamps.
Yaser said that solar panels were cheaper in Myanmar than in Bangladesh, with a 20-watt panel costing 20,000 kyat (about $15). In Bangladesh, an equivalent panel costs 8 to 12 times as much. Many of the Rohingya refugees said that they knew about this price difference and it was another reason to bring their panels with them. Security concerns also were a worry. "When we arrived in Bangladesh, we had to stay on the street for the first few days. We powered lights with solar panel during that time and the light made us feel safe," said Abdur Jaher, 45, from Maungdu township in Myanmar, who fled with his wife and their five children.
+++
Crystal structure (calculated, ±0.03 eV/atom)

### ScBiO3
Space group R3m (No. 160), 15 atoms in the conventional cell
Cell: a = 5.825 Å, c = 7.394 Å
Sc ×3 at 0.0000 0.0000 0.0069
Bi ×3 at 0.0000 0.0000 0.5998
O ×9 at 0.6918 0.8459 0.7977
Volume 72.4 Å³ per formula unit, formation energy -2.541 eV/atom

* * *

## Crystal structures (computed, machine-learned potential, ±3 kJ/mol per atom)

### La2P4O13
Space group C222_1 (No. 20), 76 atoms in the conventional cell
Cell: a = 7.311 Å, b = 17.894 Å, c = 8.840 Å
La ×8 at 0.7518 0.6459 0.6400; neighbours 7 O at 2.36–2.63 Å
P ×8 at 0.7949 0.5649 0.2646; neighbours 4 O at 1.48–1.59 Å
P ×8 at 0.2582 0.6573 0.4995; neighbours 4 O at 1.49–1.61 Å
O ×8 at 0.7843 0.5171 0.7125; neighbours 1 P at 1.48 Å, 1 La at 2.40 Å
O ×4 at 0.0000 0.5927 0.2500; neighbours 2 P at 1.59 Å
O ×8 at 0.2808 0.5830 0.3990; neighbours 2 P at 1.58–1.61 Å
O ×8 at 0.7088 0.6130 0.3816; neighbours 1 P at 1.49 Å, 1 La at 2.38 Å
O ×8 at 0.0847 0.6495 0.5945; neighbours 1 P at 1.53 Å, 2 La at 2.47–2.63 Å
O ×8 at 0.5831 0.6542 0.8889; neighbours 1 P at 1.52 Å, 2 La at 2.47–2.53 Å
O ×8 at 0.2584 0.7232 0.3959; neighbours 1 P at 1.49 Å, 1 La at 2.36 Å
Volume 289.1 Å³ per formula unit, formation energy -5500 kJ/mol

### LaPO4
Space group P6_222 (No. 180), 18 atoms in the conventional cell
Cell: a = 7.207 Å, c = 6.430 Å
La ×3 at 0.0000 0.5000 0.6667; neighbours 8 O at 2.46–2.58 Å
P ×3 at 0.0000 0.5000 0.1667; neighbours 4 O at 1.53 Å
O ×12 at 0.4477 0.3116 0.9794; neighbours 1 P at 1.53 Å, 2 La at 2.46–2.58 Å
Volume 96.4 Å³ per formula unit, formation energy -1948 kJ/mol

### LaP5O14
Space group Pmna (No. 53), 80 atoms in the conventional cell
Cell: a = 13.149 Å, b = 8.798 Å, c = 9.094 Å
La ×4 at 0.0000 0.2223 0.3100; neighbours 8 O at 2.45–2.54 Å
P ×4 at 0.7923 0.0000 0.5000; neighbours 4 O at 1.47–1.61 Å
P ×4 at 0.5000 0.8117 0.2478; neighbours 4 O at 1.47–1.62 Å
P ×4 at 0.8233 0.5000 0.5000; neighbours 4 O at 1.47–1.61 Å
P ×8 at 0.6633 0.7348 0.4487; neighbours 4 O at 1.46–1.56 Å
O ×8 at 0.6127 0.7235 0.5911; neighbours 1 P at 1.46 Å, 1 La at 2.53 Å
O ×8 at 0.8458 0.0868 0.3855; neighbours 1 P at 1.47 Å, 1 La at 2.45 Å
O ×8 at 0.7452 0.6121 0.4167; neighbours 2 P at 1.55–1.61 Å
O ×4 at 0.5000 0.9640 0.3158; neighbours 1 P at 1.48 Å, 1 La at 2.54 Å
O ×8 at 0.7146 0.8905 0.4141; neighbours 2 P at 1.56–1.61 Å
O ×8 at 0.8777 0.4187 0.3828; neighbours 1 P at 1.47 Å, 1 La at 2.45 Å
O ×4 at 0.5000 0.7899 0.0876; neighbours 1 P at 1.47 Å, 1 La at 2.53 Å
O ×8 at 0.5934 0.7124 0.3118; neighbours 2 P at 1.56–1.62 Å
Volume 263.0 Å³ per formula unit, formation energy -5156 kJ/mol

### La2P4O13
Space group C2/c (No. 15), 76 atoms in the conventional cell
Cell: a = 12.073 Å, b = 6.985 Å, c = 13.326 Å, β = 105.64 °
La ×8 at 0.3137 0.9954 0.9499; neighbours 8 O at 2.35–2.67 Å
P ×8 at 0.5068 0.3452 0.8615; neighbours 4 O at 1.48–1.59 Å
P ×8 at 0.7655 0.9873 0.8402; neighbours 4 O at 1.49–1.60 Å
O ×8 at 0.4991 0.1782 0.9317; neighbours 1 P at 1.51 Å, 2 La at 2.64–2.67 Å
O ×8 at 0.1067 0.9745 0.8954; neighbours 1 P at 1.48 Å, 1 La at 2.41 Å
O ×8 at 0.1017 0.9775 0.6582; neighbours 2 P at 1.57–1.60 Å
O ×8 at 0.7407 0.8193 0.9032; neighbours 1 P at 1.52 Å, 2 La at 2.45–2.58 Å
O ×8 at 0.7540 0.1653 0.9021; neighbours 1 P at 1.52 Å, 2 La at 2.45–2.59 Å
O ×8 at 0.6976 0.9916 0.7289; neighbours 1 P at 1.49 Å, 1 La at 2.35 Å
O ×4 at 0.5000 0.2554 0.7500; neighbours 2 P at 1.59 Å
Volume 270.5 Å³ per formula unit, formation energy -5523 kJ/mol
+++
Solar camps
At the Rohingya refugee camps in Bangladesh, there is no grid electricity connection. Refugees use solar panels, candles and kerosene lamps for light at night. The Bangladeshi government also has provided 500 solar-powered street lights and 2,000 home system solar panels for the camps, and solar power is also used for wells and water purification systems. The International Organization for Migration, a United Nations organization, similarly is using solar power to provide medical support to refugees in Kutupalong and Balukhali camps, with services available 24 hours a day. UNHCR, the United Nations refugee agency, said on December 7 that Rohingyas were continuing to come to Bangladesh even though both Bangladesh and Myanmar had set up a timetable to allow them to return home. UNHCR said around 1,500 had arrived the previous week. The refugees have reported fleeing mass killings, rape and arson attacks against them. - Reuters